Comments on Chapter 39: The Workings of the War

Unrelated to the article above, numbers from a calculation:
'''
## Crystal structures (calculated, machine-learned potential, ±0.03 eV per atom)

Zr4N2O5
Space group P1 (No. 1), 44 atoms in the conventional cell
Cell: a = 8.763 Å, b = 8.764 Å, c = 8.770 Å, α = 109.39 °, β = 109.38 °, γ = 109.57 °
Zr ×1 at 0.2185 0.0008 0.7309; neighbours 4 O at 2.14–2.23 Å, 3 N at 2.17–2.23 Å
Zr ×1 at 0.7151 0.2132 0.9617; neighbours 5 O at 2.15–2.24 Å, 2 N at 2.19 Å
Zr ×1 at 0.9633 0.4643 0.5004; neighbours 4 O at 2.10–2.24 Å, 2 N at 2.10 Å
Zr ×1 at 0.4753 0.2105 0.2074; neighbours 5 O at 2.12–2.27 Å, 2 N at 2.14–2.22 Å
Zr ×1 at 0.2028 0.2440 0.4995; neighbours 2 N at 2.11–2.19 Å, 5 O at 2.13–2.26 Å
Zr ×1 at 0.0026 0.0037 0.0005; neighbours 6 O at 2.18–2.35 Å, 2 N at 2.22 Å
Zr ×1 at 0.0134 0.2736 0.7955; neighbours 6 O at 2.09–2.28 Å, 1 N at 2.13 Å
Zr ×1 at 0.7718 0.5117 0.7940; neighbours 6 O at 2.10–2.27 Å, 1 N at 2.14 Å
Zr ×1 at 0.5019 0.7215 0.7259; neighbours 2 N at 2.12–2.22 Å, 5 O at 2.13–2.24 Å
Zr ×1 at 0.7434 0.7011 0.4992; neighbours 2 N at 2.12–2.18 Å, 5 O at 2.13–2.27 Å
Zr ×1 at 0.5063 0.4935 0.0008; neighbours 7 O at 2.14–2.34 Å, 1 N at 2.19 Å
Zr ×1 at 0.2701 0.4875 0.2658; neighbours 4 O at 2.14–2.22 Å, 3 N at 2.18–2.27 Å
Zr ×1 at 0.9882 0.7710 0.2687; neighbours 4 O at 2.13–2.24 Å, 3 N at 2.19–2.23 Å
Zr ×1 at 0.2528 0.7587 0.0445; neighbours 2 N at 2.13–2.19 Å, 5 O at 2.13–2.24 Å
Zr ×1 at 0.7168 0.9816 0.2135; neighbours 6 O at 2.11–2.23 Å, 1 N at 2.20 Å
Zr ×1 at 0.4549 0.9558 0.4946; neighbours 3 N at 2.08–2.16 Å, 3 O at 2.15–2.21 Å
N ×1 at 0.2503 0.0231 0.5005; neighbours 4 Zr at 2.08–2.19 Å
N ×1 at 0.2134 0.4984 0.5024; neighbours 4 Zr at 2.10–2.27 Å
N ×1 at 0.7647 0.4956 0.0300; neighbours 4 Zr at 2.14–2.19 Å
N ×1 at 0.9972 0.2625 0.0284; neighbours 4 Zr at 2.13–2.22 Å
N ×1 at 0.2296 0.9662 0.9669; neighbours 4 Zr at 2.14–2.22 Å
N ×1 at 0.9953 0.7123 0.4988; neighbours 4 Zr at 2.10–2.23 Å
N ×1 at 0.5015 0.9986 0.2819; neighbours 4 Zr at 2.13–2.22 Å
N ×1 at 0.5216 0.7481 0.5004; neighbours 4 Zr at 2.10–2.19 Å
O ×1 at 0.2740 0.2400 0.2784; neighbours 4 Zr at 2.12–2.32 Å
O ×1 at 0.9763 0.0069 0.2404; neighbours 4 Zr at 2.13–2.19 Å
O ×1 at 0.7168 0.2168 0.7160; neighbours 4 Zr at 2.17–2.28 Å
O ×1 at 0.9382 0.2010 0.4991; neighbours 4 Zr at 2.19–2.25 Å
O ×1 at 0.7026 0.4398 0.5023; neighbours 4 Zr at 2.21–2.27 Å
O ×1 at 0.4988 0.4661 0.7278; neighbours 4 Zr at 2.12–2.30 Å
O ×1 at 0.4774 0.2311 0.9707; neighbours 4 Zr at 2.14–2.17 Å
O ×1 at 0.7501 0.2506 0.2286; neighbours 4 Zr at 2.10–2.25 Å
O ×1 at 0.5062 0.4735 0.2391; neighbours 4 Zr at 2.13–2.20 Å
O ×1 at 0.2372 0.2672 0.7624; neighbours 4 Zr at 2.09–2.20 Å
O ×1 at 0.7678 0.7378 0.7619; neighbours 4 Zr at 2.10–2.19 Å
O ×1 at 0.0174 0.5167 0.7716; neighbours 4 Zr at 2.12–2.21 Å
O ×1 at 0.0062 0.7607 0.0296; neighbours 4 Zr at 2.11–2.24 Å
O ×1 at 0.2660 0.5118 0.0303; neighbours 4 Zr at 2.13–2.26 Å
O ×1 at 0.4637 0.7318 0.9655; neighbours 4 Zr at 2.20–2.34 Å
O ×1 at 0.2046 0.7053 0.2616; neighbours 4 Zr at 2.15–2.24 Å
O ×1 at 0.7325 0.7694 0.2690; neighbours 4 Zr at 2.11–2.29 Å
O ×1 at 0.4476 0.9468 0.7406; neighbours 4 Zr at 2.15–2.24 Å
O ×1 at 0.9589 0.9965 0.7186; neighbours 4 Zr at 2.12–2.35 Å
O ×1 at 0.7275 0.9736 0.9744; neighbours 4 Zr at 2.11–2.26 Å
Volume 129.7 Å³ per formula unit, formation energy -34.25 eV per formula unit

Zr3N2O3
Space group Cm (No. 8), 32 atoms in the conventional cell
Cell: a = 10.639 Å, b = 4.005 Å, c = 10.645 Å, β = 90.63 °
Zr ×2 at 0.1844 0.0000 0.2481; neighbours 4 O at 2.05–2.24 Å, 2 N at 2.07–2.19 Å
'''

Pages: 1

Story: The Quest for the Legends (ILCOE)
Chapter: Chapter 39: The Workings of the War

So here we're onto the chapters that were posted the second time I fell out of reading the fic. Yes, somehow, I fell out of reading it right before the Volcaryu battle, which is absurd. I think it's because I was in college or something? I dunno. But either way, I didn't read these chapters until at least during the league arc.

It's kind of amazing looking back at this being literally the only speculation fuel we had all the way until chapter 61! I'm pretty sure I remember never buying the Articuno-as-Destroyer theory lol. But the greatest red herring the fic ever threw us was time-traveling Chalenor. It's amazing that even when multiple people began to suspect that he was not the Preserver, not one of us managed to extrapolate that he could not time travel. In future revisions, I'd definitely recommend capitalizing on that.

I definitely feel you with the struggle for how on earth to preserve mysteries in serially published fiction. I'm pretty happy with the solution I came up with, but it was definitely difficult.

[02/17/2019 23:18:41]

Story: The Quest for the Legends (ILCOE)
Chapter: Chapter 39: The Workings of the War

I think the Destroyer is Chaletwo. :3
It would make sense. Chaletwo's going to have an anchor until the very last second, and so Mark could look for the Destroyer forever without realizing who it is.
Also, if the Destroyer didn't know who he was, it would be the ultimate defense against those who try to find and capture/kill him before the War of the Legends happens…

[12/23/2014 17:41:26]

Story: The Quest for the Legends (ILCOE)
Chapter: Chapter 39: The Workings of the War

I bet the Destroyer is Lugia. It makes perfect sense. Mew went around creating the trios, starting with Kanto's birds. Who is the leader of the birds? Lugia. That whole "Mark's favorite Pokemon" thing is definitely foreshadowing. Or I'm totally wrong. Who knows?

Reply: Problem with your theory: Lugia, as far as everyone currently understands, has already been captured and therefore should not be able to drain power from anybody anymore.

[04/04/2011 15:52:53]

Story: The Quest for the Legends (ILCOE)
Chapter: Chapter 39: The Workings of the War

Flottur kafli og mjög heimspekilegur. Plottið er ekki einfalt, og Chaletwo er ekki alvitur. Það gerir þetta enn meira spennandi.

Hver er Celebi?

Reply: Celebi er raunverulegur legendary pokémon með þá helstu sérstöðu að ferðast um í tíma. Hann skiptir ekki beinlínis máli, heldur var bara minnst á hann af því að talað var um að tímaferðalög væru líka sérstaða "the Preserver"; ég vildi útskýra að Celebi hefði ekkert með það að gera.

[12/17/2010 00:26:37]

Story: The Quest for the Legends (ILCOE)
Chapter: Chapter 39: The Workings of the War

Maybe the destroyer has somthing to do with the effect……. maybe it lives under Sailance City and also drains the power of normal pokemon close by. The suspence.

[04/12/2010 10:41:03]

Story: The Quest for the Legends (ILCOE)
Chapter: Chapter 39: The Workings of the War

i just realized rainteicune couldnt be the destroyer
could it be like a twist at the end and it turns out that a very powerful gengar is behind it all and this Gengar is what keeps pokemon away from sailance?

[09/11/2009 15:51:42]

Story: The Quest for the Legends (ILCOE)
Chapter: Chapter 39: The Workings of the War

who is the destroyer?
is it rainteicune?

Reply: I can't exactly go telling you that, can I? :P

[09/11/2009 15:48:06]

Story: The Quest for the Legends (ILCOE)
Chapter: Chapter 39: The Workings of the War

Is Arceus the destroyer? it would make sense if you think about it.

[03/04/2009 19:45:33]

Story: The Quest for the Legends (ILCOE)
Chapter: Chapter 39: The Workings of the War

what if Arceus were the destroyer? that would work because he is supposed to be the "alpha" pokemon and he seems like the type of pokemon that could fit that role

[02/01/2009 19:08:29]

Story: The Quest for the Legends (ILCOE)
Chapter: Chapter 39: The Workings of the War

I think the Destroyer might have something to do with The Effect… I know the Destroyer only absorbs the legendary's power, and that it is most likely Articuno, but there could always be some sort of plot twist. Perhaps the Destroyer also drains the power of normal Pokemon, but only those that are close by. That makes somewhat sense in my eyes.. Then again, the Destroyer might be in a chamber under Sailance O_o
I don't quite remember if you explained why The Effect is there, or how it came into existence, but I'm trying to figure it out. O_o
Then again, this is just one of my crazy theories…

[01/29/2009 01:21:05]

Story: The Quest for the Legends (ILCOE)
Chapter: Chapter 39: The Workings of the War

You changed the route numbers… 'cause the 200 routes were already for sinnoh… :P

[09/14/2008 21:11:46]

[a data listing, not part of this text]
____________
Crystal structure (computed, machine-learned potential, ±0.04 eV/atom)

### ThV4O12
Space group I4_1/acd (No. 142), 136 atoms in the conventional cell, origin choice 2
Cell: a = 8.566 Å, c = 28.984 Å
Th ×8 at 0.0000 0.7500 0.8750; neighbours 8 O at 2.37–2.41 Å
V ×32 at 0.8598 0.6071 0.0494; neighbours 4 O at 1.65–1.77 Å
O ×32 at 0.7446 0.1814 0.9107; neighbours 1 V at 1.65 Å, 1 Th at 2.41 Å
O ×16 at 0.6940 0.5000 0.2500; neighbours 2 V at 1.77 Å
O ×32 at 0.8035 0.6946 0.3199; neighbours 1 V at 1.66 Å, 1 Th at 2.37 Å
O ×16 at 0.0000 0.2500 0.9661; neighbours 2 V at 1.77 Å
Volume 265.9 Å³ per formula unit, formation energy −2.673 eV/atom

* * *

Crystal structures (±0.9 kcal/mol per atom)

ThV2O6
Space group P4_2/mnm (No. 136), 18 atoms in the conventional cell
Cell: a = 4.739 Å, c = 9.553 Å
Th ×2; neighbours 6 O at 2.19–2.35 Å
V ×4; neighbours 6 O at 1.83–2.12 Å
O ×4; neighbours 2 V at 1.93 Å, 1 Th at 2.19 Å
O ×8; neighbours 2 V at 1.83–2.12 Å, 1 Th at 2.35 Å
Volume 107.3 Å³ per formula unit, formation energy -602 kcal/mol
Same arrangement of atoms: MnSb2O6, MgSb2O6, SrCa2I6, BaCa2I6

ThW2O8
Space group Pbca (No. 61), 88 atoms in the conventional cell
Cell: a = 9.624 Å, b = 14.472 Å, c = 10.359 Å
Th ×8; neighbours 8 O at 2.36–2.44 Å
W ×8; neighbours 4 O at 1.77–1.79 Å
W ×8; neighbours 4 O at 1.77 Å
O ×8; neighbours 1 W at 1.77 Å, 1 Th at 2.44 Å
O ×8; neighbours 1 W at 1.78 Å, 1 Th at 2.41 Å
O ×8; neighbours 1 W at 1.77 Å, 1 Th at 2.40 Å
O ×8; neighbours 1 W at 1.77 Å, 1 Th at 2.36 Å
O ×8; neighbours 1 W at 1.79 Å, 1 Th at 2.38 Å
O ×8; neighbours 1 W at 1.77 Å, 1 Th at 2.37 Å
O ×8; neighbours 1 W at 1.77 Å, 1 Th at 2.43 Å
O ×8; neighbours 1 W at 1.77 Å, 1 Th at 2.38 Å
Volume 180.4 Å³ per formula unit, formation energy -697 kcal/mol

Y2Th8O19
Space group P-4m2 (No. 115), 29 atoms in the conventional cell
Cell: a = 3.920 Å, c = 27.547 Å
Y ×2; neighbours 6 O at 2.17–2.45 Å
Th ×2; neighbours 8 O at 2.32–2.52 Å
Th ×2; neighbours 8 O at 2.36–2.46 Å
Th ×2; neighbours 8 O at 2.39–2.43 Å
Th ×2; neighbours 8 O at 2.40–2.41 Å
O ×2; neighbours 4 Th at 2.36–2.46 Å
O ×2; neighbours 4 Th at 2.39–2.43 Å
O ×2; neighbours 4 Th at 2.40–2.41 Å
O ×1; neighbours 4 Th at 2.41 Å
O ×2; neighbours 2 Th at 2.32 Å, 2 Y at 2.35 Å
O ×2; neighbours 4 Th at 2.36–2.46 Å
O ×2; neighbours 2 Y at 2.17 Å, 2 Th at 2.52 Å
O ×1; neighbours 4 Y at 2.45 Å
O ×2; neighbours 4 Th at 2.39–2.43 Å
O ×2; neighbours 4 Th at 2.40–2.41 Å
O ×1; neighbours 4 Th at 2.41 Å
Volume 423.4 Å³ per formula unit, formation energy -2788 kcal/mol
Same arrangement of atoms: Ce8Gd2O19

YTh9O20
Space group P1 (No. 1), 30 atoms in the conventional cell
Cell: a = 6.827 Å, b = 7.843 Å, c = 8.804 Å, α = 102.86 °, β = 97.61 °, γ = 107.35 °
Y ×1; neighbours 8 O at 2.33–2.44 Å
Th ×1; neighbours 8 O at 2.38–2.43 Å
Th ×1; neighbours 8 O at 2.35–2.54 Å
Th ×1; neighbours 8 O at 2.34–2.42 Å
Th ×1; neighbours 8 O at 2.38–2.46 Å
Th ×1; neighbours 8 O at 2.38–2.52 Å
Th ×1; neighbours 8 O at 2.37–2.51 Å
Th ×1; neighbours 8 O at 2.38–2.51 Å
Th ×1; neighbours 8 O at 2.36–2.46 Å
Th ×1; neighbours 8 O at 2.38–2.46 Å
O ×1; neighbours 4 Th at 2.40–2.43 Å
O ×1; neighbours 1 Y at 2.39 Å, 3 Th at 2.40–2.52 Å
O ×1; neighbours 4 Th at 2.37–2.42 Å
O ×1; neighbours 3 Th at 2.38–2.39 Å, 1 Y at 2.40 Å
O ×1; neighbours 4 Th at 2.38–2.43 Å
O ×1; neighbours 4 Th at 2.40–2.42 Å
O ×1; neighbours 4 Th at 2.37–2.41 Å
O ×1; neighbours 3 Th at 2.34–2.39 Å, 1 Y at 2.41 Å
O ×1; neighbours 1 Y at 2.40 Å, 3 Th at 2.42–2.54 Å
____________

Pages: 1